I wouldn't want them to make manufacturer badges more difficult to unlock, but I wouldn't care if affinity was uncapped.
Quite disappointing that manufacturer affinity is capped at 25, and that it's so much quicker to max out than in previous versions, I have a number of manufacturers maxed out, and this actively discourages me from driving cars from that manufacturer, seems odd that driver level is uncapped and manufacturer isn't.
I really need to start racing with you guys again or something because I haven't touched Forza in like a week. And that is really weird for me because I used to play it damn near every day. I feel like I am becoming "bored" or something with the Forza formula. Which is odd because this is one of the better ones, especially with rain and night added in. I dunno, maybe the right car or track pack might change my mind but this might be the first Forza I just stop playing.
Seriously, I am not even level 50 yet.
Understandable if you spent all that time with Forza 5. Garbage. You seriously need to dive into 6. The night racing is terrifying on some tracks and the rain courses, albeit challenging, are gorgeous
Yeah, and every time I start it up I am into it and can't wait to race. But for some reason after a few races I just get bored with it and start wondering what else I can play. It is really odd for me because I am huge fuckin car fan and that alone usually makes me want to just drive all the cars on all the tracks just to see what they are like.
Just not "feeling" it this time and I literally have no idea why. Not complaining or anything just surprised by my lack of interest.
NFS doesn't feel like a pallet cleanser. It feels more like a rectal examination.
I love the look of it. I love the campy FMVs. I hate everything else about it. I want to like it so much too. The driving is not great. The rubber banding is crazy. But the nail in the coffin was I couldn't find a way to restart/replay a race/event. That and no way to pause the game. Thanks to EA Access I didn't have to learn this $90 lesson. I can wait till it's in the vault to play more of it.
Damn, seriously? I have it preordered and was going to pick it up. How is the car customization because that was the thing I was the most excited about. It looks pretty fuckin awesome with legit wide body kids by real manufacturers.
The rubber banding is crazy.
This is by far the worst thing about the game.
It's been a problem with NFS and other racing games in general. I remember Split/Second being downright awful in that regard.
I liked what little I played of the beta, I'll probably end up picking it up if there is a good Black Friday deal.
There's no rubber banding, obviously they just programmed the AI to do ricer flybys all the time. It's a feature, not a defect; it fits with the theme of the game.The rubber banding is crazy.
There's no rubber banding, obviously they just programmed the AI to do ricer flybys all the time. It's a feature, not a defect; it fits with the theme of the game.
Yeah, and every time I start it up I am into it and can't wait to race. But for some reason after a few races I just get bored with it and start wondering what else I can play. It is really odd for me because I am huge fuckin car fan and that alone usually makes me want to just drive all the cars on all the tracks just to see what they are like.
Just not "feeling" it this time and I literally have no idea why. Not complaining or anything just surprised by my lack of interest.
Because it's the same formula for the last ten years, and the whole forza motorsport franchise is suffering fatigue.
There isn't enough different in FM6 to set it apart, FM only ever has small incremental improvements that never really feel like a fully fledged release.
Personally, I think it needs a big shake up, and a longer dev cycle.
Inside sim racing SP review, has a lot of legitimate criticism that I can identify with.
Because it's the same formula for the last ten years, and the whole forza motorsport franchise is suffering fatigue.
There isn't enough different in FM6 to set it apart, FM only ever has small incremental improvements that never really feel like a fully fledged release.
Personally, I think it needs a big shake up, and a longer dev cycle.
Inside sim racing SP review, has a lot of legitimate criticism that I can identify with.
I wonder what cars we're getting as DLC in November. I'm still hoping for a Furai and Alfa 155 V6 Ti.
I wonder if we'll see the Sesto Elemento come back at some point too. I loved it in Forza 4.
Yeah the new Focus RS should definitely be in a DLC pack soon. That'll be a fun one to drive around too.My (uninformed) guesses
Focus RS 15
Jaguar C-X75
Aston Martin DB10
Also, what experimental new structure and focus would you want in Forza? I don't mean like "personally", but what would get people to say "the Forza guys are doing whaaaat??! I need to have this!! (Even though I just bought a racing game)"?
Some narrative in the career, rather than an uninspired slew of events to plough through.
Dynamic TOD and weather is a must.
Turn 10 needs to make themselves some new fans with inventions like Autovista from Forza 4 that has let you have car conversation with none gamers like your dad for example. Horizon 1 got themselves a lot of new fans too probably. Driveclub will probably get a lot of new players with their motorcycle DLC, not that I want that in Forza, but it's a clever feature to get some new players.
I don't think they need to do anything revolutionary, just flesh out the things that are in the game currently, but the things I'd like to see are...
Some narrative in the career, rather than an uninspired slew of events to plough through.
Some segregation between road cars and race cars, maybe even separate careers, but with the option to promote road cars to race cars with a certain amount of upgrades (slick tyres, rollcages etc)
Dynamic TOD and weather is a must.
Proper motorsport rules
Remove the arbitrary 3rd place requirement, focus on leaderboard points, make the player feel they've had a good and fun race regardless of them finishing 1st or 10th.
# Relaxed crystal structure (computed, ±1.2 kcal/mol per atom)

### Tb3SnC
Space group I4mm (No. 107), 10 atoms in the conventional cell
Cell: a = 4.692 Å, c = 11.018 Å
Tb ×4; neighbours 2 C at 2.41 Å, 12 Tb at 3.32–4.69 Å, 4 Sn at 3.52–3.72 Å
Tb ×2; neighbours 1 C at 2.21 Å, 4 Sn at 3.32 Å, 12 Tb at 3.61–4.69 Å
Sn ×2; neighbours 12 Tb at 3.32–3.72 Å
C ×2; neighbours 5 Tb at 2.21–2.41 Å
Volume 121.3 Å³ per formula unit, formation energy -54 kcal/mol
Same arrangement of atoms: Pr3TlC

-----

Relaxed crystal structures (computed, ±0.05 eV per atom)

### LiY2Ru
Space group Fm-3m (No. 225), 16 atoms in the conventional cell
Cell: a = 6.928 Å
Li ×4; neighbours 8 Y at 3.00 Å
Y ×8; neighbours 4 Li at 3.00 Å, 4 Ru at 3.00 Å, 6 Y at 3.46 Å
Ru ×4; neighbours 8 Y at 3.00 Å
Volume 83.1 Å³ per formula unit, formation energy -0.86 eV per formula unit

### BaV2H8P2O14
Space group Pc (No. 7), 54 atoms in the conventional cell
Cell: a = 6.198 Å, b = 13.413 Å, c = 9.774 Å, β = 128.57 °
Ba ×2; neighbours 9 O at 2.75–3.18 Å
V ×2; neighbours 5 O at 1.64–2.00 Å
V ×2; neighbours 5 O at 1.59–2.03 Å
P ×2; neighbours 4 O at 1.51–1.55 Å
P ×2; neighbours 4 O at 1.51–1.56 Å
H ×2; neighbours 1 O at 0.97 Å
H ×2; neighbours 1 O at 1.04 Å
H ×2; neighbours 1 O at 0.99 Å
H ×2; neighbours 1 O at 0.96 Å
H ×2; neighbours 1 O at 0.98 Å
H ×2; neighbours 1 O at 0.97 Å
H ×2; neighbours 1 O at 0.98 Å
H ×2; neighbours 1 O at 0.99 Å
O ×2; neighbours 1 V at 1.64 Å, 1 Ba at 2.75 Å
O ×2; neighbours 1 P at 1.51 Å, 1 Ba at 2.79 Å
O ×2; neighbours 1 P at 1.53 Å, 1 V at 2.00 Å, 1 Ba at 2.77 Å
O ×2; neighbours 1 P at 1.55 Å, 1 V at 1.98 Å, 1 Ba at 2.77 Å
O ×2; neighbours 1 P at 1.55 Å, 1 V at 1.91 Å, 1 Ba at 3.18 Å
O ×2; neighbours 1 H at 0.97 Å, 1 V at 1.91 Å, 1 Ba at 2.84 Å
O ×2; neighbours 1 P at 1.54 Å, 1 V at 1.97 Å
O ×2; neighbours 1 P at 1.52 Å, 1 V at 1.96 Å
O ×2; neighbours 1 P at 1.51 Å, 1 V at 1.94 Å
O ×2; neighbours 2 H at 0.98 Å, 1 V at 2.03 Å
O ×2; neighbours 2 H at 0.97–0.99 Å
O ×2; neighbours 2 H at 0.96–0.98 Å, 1 Ba at 2.84 Å
O ×2; neighbours 1 H at 1.04 Å, 1 P at 1.56 Å, 1 Ba at 2.83 Å
O ×2; neighbours 1 V at 1.59 Å, 1 Ba at 2.84 Å
Volume 317.6 Å³ per formula unit, formation energy -53.39 eV per formula unit

### KMoAsO6
Space group Pnma (No. 62), 36 atoms in the conventional cell
Cell: a = 10.687 Å, b = 6.633 Å, c = 6.872 Å
K ×4; neighbours 10 O at 2.61–3.14 Å
Mo ×4; neighbours 6 O at 1.69–2.23 Å
As ×4; neighbours 4 O at 1.68–1.69 Å
O ×4; neighbours 1 Mo at 1.71 Å, 2 K at 2.94 Å
O ×8; neighbours 1 As at 1.69 Å, 1 Mo at 2.00 Å, 1 K at 3.14 Å
O ×4; neighbours 1 As at 1.68 Å, 1 Mo at 2.23 Å, 2 K at 2.75 Å
O ×4; neighbours 1 Mo at 1.69 Å, 2 K at 2.61 Å
O ×4; neighbours 1 As at 1.68 Å, 1 Mo at 2.16 Å, 2 K at 2.92 Å
Volume 121.8 Å³ per formula unit, formation energy -17.21 eV per formula unit

### Ca11Rh2N10
Space group P2_1/c (No. 14), 46 atoms in the conventional cell
Cell: a = 3.646 Å, b = 14.517 Å, c = 15.223 Å, β = 100.45 °
Ca ×2; neighbours 8 N at 2.27–2.78 Å
Ca ×4; neighbours 6 N at 2.46–2.70 Å
Ca ×4; neighbours 6 N at 2.46–2.73 Å
Ca ×4; neighbours 4 N at 2.24–2.65 Å
Ca ×4; neighbours 3 N at 2.36–2.47 Å
Ca ×4; neighbours 3 N at 2.36–2.42 Å
Rh ×4; neighbours 1 N at 1.87 Å
N ×4; neighbours 1 N at 1.23 Å, 5 Ca at 2.24–2.78 Å
N ×4; neighbours 6 Ca at 2.38–2.68 Å
N ×4; neighbours 5 Ca at 2.36–2.62 Å
N ×4; neighbours 1 N at 1.23 Å, 5 Ca at 2.27–2.65 Å
N ×4; neighbours 1 Rh at 1.87 Å, 5 Ca at 2.37–2.70 Å
The page goes on here.
Make each race count in context to the next race, as it is, each race is independent and doesn't have any bearing on the next race.
Ditch the Drivatars.
Let us move our seat in cockpit view.
Tyre decals, may be a small detail, but adds alot to the visual fidelity of the game.
That game already exists on Xbox One.
If that game already exists on the Xbox One (*wink* *wink*), then why are you guys so hell bent on homogenizing Forza?
I think you're confusing the physics and the controller implementation.
That game already exists on Xbox One.
And it's a fucking half cocked mess.
I'm surprised the inside sim guys didn't specifically mention how little grip there is with racing tires. They did mention the odd snap oversteer with some cars but that's pretty easy to tune out of cars with zero performance points added (decel diff settings). I've never been able to get the amount of grip I'd expect with any of the racing cars personally. They're all still pretty driveable and fun for the most part but I'd like more grip.
That game already exists on Xbox One.
I wonder what cars we're getting as DLC in November. I'm still hoping for a Furai and Alfa 155 V6 Ti.
I wonder if we'll see the Sesto Elemento come back at some point too. I loved it in Forza 4.
I wonder what cars we're getting as DLC in November. I'm still hoping for a Furai and Alfa 155 V6 Ti.
I wonder if we'll see the Sesto Elemento come back at some point too. I loved it in Forza 4.
Well here are the clues:
Clue One
Dominant, pioneering, and in Forza it's in a class by itself
Clue Two
I'm willing to bet it's silhouette alone will capture your heart.
Clue Three
So fast he could pull to the side, reset his systems and still win the race.
Clue Four
No worries mate! Pretty sure this will be a hit.
Clue Five
A millennial moonshot.
Clue Six
I'm not dumb, but I can't understand why more American cars don't take advantage of this technology.
Clue Seven
Shazbot, Nanu Nanu
Honestly? I want the Koeingsegg Agera R?
Sorry guys, i'm not going to make it this time.
Yay I'm the only one turning up
is it still winning if I'm the only one?